If you would like to see an example of my best, most belabored work, here you go.
Here we have two of my very favorite characters from my graphic novel series,
Unrelated to the page above, a table of results:
+++
Crystal structures (computed, machine-learned potential, ±3 kJ/mol per atom)

Ho2P4O13
Space group C2/c (No. 15), 76 atoms in the conventional cell
Cell: a = 11.731 Å, b = 6.716 Å, c = 12.832 Å, β = 106.64 °
Ho ×8 at 0.8104 0.4971 0.9512; neighbours 8 O at 2.20–2.59 Å
P ×8 at 0.7389 0.4887 0.6619; neighbours 4 O at 1.49–1.59 Å
P ×8 at 0.5097 0.3434 0.8656; neighbours 4 O at 1.48–1.59 Å
O ×8 at 0.6110 0.4827 0.8990; neighbours 1 P at 1.48 Å, 1 Ho at 2.24 Å
O ×8 at 0.6022 0.4809 0.6568; neighbours 2 P at 1.56–1.59 Å
O ×8 at 0.8081 0.4929 0.7790; neighbours 1 P at 1.49 Å, 1 Ho at 2.20 Å
O ×8 at 0.7521 0.6720 0.5970; neighbours 1 P at 1.52 Å, 2 Ho at 2.33–2.45 Å
O ×8 at 0.7644 0.3149 0.5966; neighbours 1 P at 1.52 Å, 2 Ho at 2.32–2.44 Å
O ×8 at 0.5039 0.1725 0.9410; neighbours 1 P at 1.52 Å, 2 Ho at 2.50–2.59 Å
O ×4 at 0.0000 0.7469 0.7500; neighbours 2 P at 1.59 Å
Volume 242.2 Å³ per formula unit, formation energy -5511 kJ/mol

---

HoP3O9
Space group P2_1/c (No. 14), 156 atoms in the conventional cell
Cell: a = 11.246 Å, b = 19.946 Å, c = 10.049 Å, β = 97.58 °
Ho ×4 at 0.4982 0.8222 0.0291; neighbours 6 O at 2.23–2.27 Å
Ho ×4 at 0.0002 0.3464 0.4805; neighbours 6 O at 2.21–2.24 Å
Ho ×2 at 0.5000 0.0000 0.5000; neighbours 6 O at 2.23–2.25 Å
Ho ×2 at 0.0000 0.0000 0.5000; neighbours 6 O at 2.22 Å
P ×4 at 0.7263 0.4488 0.4654; neighbours 4 O at 1.48–1.59 Å
P ×4 at 0.1828 0.4597 0.3189; neighbours 4 O at 1.48–1.59 Å
P ×4 at 0.6544 0.6260 0.8235; neighbours 4 O at 1.48–1.59 Å
P ×4 at 0.7626 0.7271 0.0094; neighbours 4 O at 1.48–1.59 Å
P ×4 at 0.8543 0.8820 0.6917; neighbours 4 O at 1.48–1.59 Å
P ×4 at 0.6395 0.9330 0.8089; neighbours 4 O at 1.48–1.59 Å
P ×4 at 0.3209 0.7922 0.6982; neighbours 4 O at 1.48–1.58 Å
P ×4 at 0.8680 0.2223 0.6741; neighbours 4 O at 1.48–1.60 Å
P ×4 at 0.7539 0.1118 0.5245; neighbours 4 O at 1.48–1.59 Å
O ×4 at 0.6098 0.4135 0.4425; neighbours 1 P at 1.48 Å, 1 Ho at 2.23 Å
O ×4 at 0.8374 0.4095 0.4612; neighbours 1 P at 1.48 Å, 1 Ho at 2.21 Å
O ×4 at 0.1223 0.4873 0.1911; neighbours 1 P at 1.48 Å, 1 Ho at 2.22 Å
O ×4 at 0.1078 0.4305 0.4148; neighbours 1 P at 1.48 Å, 1 Ho at 2.22 Å
O ×4 at 0.6226 0.5746 0.9192; neighbours 1 P at 1.48 Å, 1 Ho at 2.25 Å
O ×4 at 0.5575 0.6677 0.7514; neighbours 1 P at 1.48 Å, 1 Ho at 2.25 Å
O ×4 at 0.6386 0.7397 0.0401; neighbours 1 P at 1.49 Å, 1 Ho at 2.27 Å
O ×4 at 0.8323 0.7859 0.9745; neighbours 1 P at 1.48 Å, 1 Ho at 2.23 Å
O ×4 at 0.8723 0.9320 0.5872; neighbours 1 P at 1.48 Å, 1 Ho at 2.24 Å
O ×4 at 0.9472 0.8802 0.8105; neighbours 1 P at 1.48 Å, 1 Ho at 2.21 Å
O ×4 at 0.6084 0.8951 0.9263; neighbours 1 P at 1.48 Å, 1 Ho at 2.25 Å
O ×4 at 0.5407 0.9579 0.7085; neighbours 1 P at 1.48 Å, 1 Ho at 2.25 Å
O ×4 at 0.2688 0.5150 0.3930; neighbours 2 P at 1.59 Å
O ×4 at 0.2787 0.4051 0.2913; neighbours 2 P at 1.58 Å
O ×4 at 0.7592 0.6728 0.8936; neighbours 2 P at 1.59 Å
O ×4 at 0.8438 0.8085 0.6305; neighbours 2 P at 1.59 Å
O ×4 at 0.7238 0.8880 0.7321; neighbours 2 P at 1.58 Å
O ×4 at 0.7290 0.5076 0.3594; neighbours 2 P at 1.59 Å
O ×4 at 0.4031 0.8068 0.8224; neighbours 1 P at 1.48 Å, 1 Ho at 2.23 Å
O ×4 at 0.3584 0.7421 0.6028; neighbours 1 P at 1.48 Å, 1 Ho at 2.23 Å
O ×4 at 0.9075 0.2578 0.5580; neighbours 1 P at 1.48 Å, 1 Ho at 2.24 Å
O ×4 at 0.9593 0.1849 0.7654; neighbours 1 P at 1.48 Å, 1 Ho at 2.24 Å
O ×4 at 0.6578 0.0665 0.5581; neighbours 1 P at 1.48 Å, 1 Ho at 2.23 Å
O ×4 at 0.8780 0.0858 0.5297; neighbours 1 P at 1.48 Å, 1 Ho at 2.24 Å
+++
Covenant. Unfortunately, since I am not very far along in my progress of the graphic novels themselves, you won't know too much about these characters yet (in fact, one won't show up until Chapter
Nonetheless, this is some of my very best art and I thought I would show it off here. The reason I decided to do these pieces on Elhiroth and Knuta was to explore just how although they appear very similar, they also have very, very many differences that can be spotted just by looking. Together, the two of them aptly express the differences between the two "sides" that are enemies with one another in Covenant.
What follows is a data listing that someone left in the text.
+++
Crystal structures (computed, ±0.03 eV per atom)

### SrPrMnZrO6
Space group P1 (No. 1), 10 atoms in the conventional cell
Cell: a = 5.525 Å, b = 5.573 Å, c = 5.651 Å, α = 118.16 °, β = 119.10 °, γ = 90.16 °
Sr ×1 at 0.7502 0.2351 0.4930; neighbours 12 O at 2.43–3.25 Å
Pr ×1 at 0.2674 0.7719 0.5089; neighbours 12 O at 2.28–3.35 Å
Zr ×1 at 0.5029 0.5002 0.0025; neighbours 6 O at 2.03–2.10 Å
Mn ×1 at 0.9999 0.9949 0.9960; neighbours 6 O at 1.91–2.27 Å
O ×1 at 0.7070 0.1879 0.9095; neighbours 1 Mn at 1.94 Å, 1 Zr at 2.07 Å, 2 Pr at 2.46–3.31 Å, 2 Sr at 2.61–3.07 Å
O ×1 at 0.2826 0.8011 0.0919; neighbours 1 Mn at 1.91 Å, 1 Zr at 2.09 Å, 2 Pr at 2.48–3.18 Å, 2 Sr at 2.60–3.20 Å
O ×1 at 0.7125 0.6645 0.4828; neighbours 1 Zr at 2.03 Å, 1 Mn at 2.19 Å, 2 Sr at 2.43–3.16 Å, 2 Pr at 2.59–3.04 Å
O ×1 at 0.2601 0.3675 0.5189; neighbours 1 Zr at 2.08 Å, 1 Mn at 2.27 Å, 2 Pr at 2.28–3.29 Å, 2 Sr at 2.83–2.86 Å
O ×1 at 0.8212 0.8037 0.1084; neighbours 1 Mn at 1.94 Å, 1 Zr at 2.08 Å, 2 Pr at 2.49–3.20 Å, 2 Sr at 2.56–3.25 Å
O ×1 at 0.1961 0.1733 0.8880; neighbours 1 Mn at 1.94 Å, 1 Zr at 2.10 Å, 2 Pr at 2.46–3.35 Å, 2 Sr at 2.56–3.14 Å
Volume 127.8 Å³ per formula unit, formation energy -32.72 eV per formula unit

---

### ZnPrMn2O6
Space group Pmn2_1 (No. 31), 20 atoms in the conventional cell
Cell: a = 7.529 Å, b = 5.328 Å, c = 5.202 Å
Pr ×2 at 0.5000 0.7115 0.0092; neighbours 12 O at 2.30–3.20 Å
Mn ×4 at 0.7495 0.2459 0.0001; neighbours 6 O at 1.89–1.99 Å
Zn ×2 at 0.5000 0.2085 0.4847; neighbours 4 O at 2.06–2.26 Å
O ×2 at 0.0000 0.2068 0.0743; neighbours 2 Mn at 1.94 Å, 1 Zn at 2.26 Å, 2 Pr at 2.30–2.97 Å
O ×4 at 0.7000 0.9713 0.2191; neighbours 2 Mn at 1.89 Å, 2 Pr at 2.32–3.20 Å
O ×4 at 0.3059 0.4461 0.3085; neighbours 2 Mn at 1.97 Å, 1 Zn at 2.14 Å, 2 Pr at 2.56–2.66 Å
O ×2 at 0.0000 0.7304 0.3762; neighbours 2 Mn at 1.99 Å, 1 Zn at 2.06 Å, 2 Pr at 2.45–3.05 Å
Volume 104.3 Å³ per formula unit, formation energy -23.55 eV per formula unit

---

### Mn2Pt2O5
Space group P1 (No. 1), 9 atoms in the conventional cell
Cell: a = 3.641 Å, b = 4.048 Å, c = 7.184 Å, α = 93.51 °, β = 91.15 °, γ = 94.67 °
Mn ×1 at 0.6526 0.4577 0.1939; neighbours 6 O at 1.81–2.60 Å, 1 Pt at 2.58 Å
Mn ×1 at 0.3187 0.5557 0.7231; neighbours 6 O at 1.83–2.60 Å
Pt ×1 at 0.9570 0.0019 0.0012; neighbours 4 O at 1.96–2.05 Å, 1 Mn at 2.58 Å
Pt ×1 at 0.9297 0.9972 0.4983; neighbours 4 O at 2.02–2.05 Å
O ×1 at 0.6827 0.9424 0.2434; neighbours 2 Mn at 1.97–2.15 Å, 2 Pt at 2.02–2.04 Å
O ×1 at 0.2070 0.0508 0.7507; neighbours 2 Pt at 2.05 Å, 2 Mn at 2.07 Å
O ×1 at 0.8960 0.4998 0.5387; neighbours 3 Mn at 2.00–2.60 Å, 2 Pt at 2.05 Å
O ×1 at 0.1576 0.4078 0.1549; neighbours 2 Mn at 1.81–1.89 Å, 1 Pt at 2.00 Å
O ×1 at 0.6989 0.5867 0.8958; neighbours 3 Mn at 1.83–2.60 Å, 1 Pt at 1.96 Å
Volume 105.3 Å³ per formula unit, formation energy -8.97 eV per formula unit

---

### Rb2Mn3O4
Space group C2/c (No. 15), 36 atoms in the conventional cell
Cell: a = 15.448 Å, b = 6.630 Å, c = 5.908 Å, β = 101.84 °
Rb ×8 at 0.6156 0.8777 0.4952; neighbours 7 O at 2.84–3.76 Å
Mn ×4 at 0.5000 0.5181 0.7500; neighbours 4 O at 2.06–2.10 Å
Mn ×8 at 0.6932 0.3830 0.5881; neighbours 4 O at 2.02–2.07 Å
O ×8 at 0.5606 0.3290 0.5432; neighbours 3 Mn at 2.04–2.10 Å, 4 Rb at 2.97–3.76 Å
O ×8 at 0.7392 0.6245 0.7839; neighbours 3 Mn at 2.02–2.07 Å, 3 Rb at 2.84–3.04 Å
Volume 148.1 Å³ per formula unit, formation energy -16.46 eV per formula unit

* * *

Crystal structures (±0.03 eV/atom)

### RbMnO4
+++
The text goes on here.
Firstly, we have Elhiroth, a.k.a. our mysterious man-in-the-red-cloak who graces the front cover of Covenant Volume 1, and makes an appearance once in each chapter so far, to come to Analise's rescue. I know I have been keeping his name secret, but it is revealed shortly at the beginning of the next upcoming chapter - besides, how many people actually read my blog??
Anyhow, you can tell from his facial expressions in the two pictures that he is a stoic and fairly soft-spoken character, who puts duty before his personal wants. This especially stands out when we compare him to the other character....
This is Knuta (Kuh-new-tah). One glance reveals just how very similar, and yet at the same time, how different he is from Elhiroth above. The two characters have almost exactly the same build, skintone, hair, and even eye color. But that is where the similarities end.
Next comes simulation data. The article continues afterwards.
____________
Crystal structures (calculated, ±0.05 eV/atom)

### K2HNS2O6
Space group Cc (No. 9), 48 atoms in the conventional cell
Cell: a = 12.318 Å, b = 7.406 Å, c = 7.129 Å, β = 91.36 °
K ×4 at 0.1552 0.8635 0.8631; neighbours 9 O at 2.66–3.32 Å
K ×4 at 0.8489 0.8579 0.6464; neighbours 9 O at 2.66–3.10 Å
H ×4 at 0.5223 0.0397 0.6702; neighbours 1 N at 1.02 Å
S ×4 at 0.6012 0.8332 0.8596; neighbours 3 O at 1.45 Å, 1 N at 1.66 Å
S ×4 at 0.3981 0.8172 0.6359; neighbours 3 O at 1.44 Å, 1 N at 1.67 Å
N ×4 at 0.4975 0.9311 0.7466; neighbours 1 H at 1.02 Å, 2 S at 1.66 Å
O ×4 at 0.4438 0.2887 0.9853; neighbours 1 S at 1.45 Å, 3 K at 2.71–3.10 Å
O ×4 at 0.6715 0.9844 0.9031; neighbours 1 S at 1.45 Å, 3 K at 2.83–3.03 Å
O ×4 at 0.3533 0.7019 0.7790; neighbours 1 S at 1.45 Å, 3 K at 2.66–2.80 Å
O ×4 at 0.6500 0.7015 0.7367; neighbours 1 S at 1.45 Å, 3 K at 2.66–2.80 Å
O ×4 at 0.3260 0.9597 0.5732; neighbours 1 S at 1.44 Å, 3 K at 2.87–3.07 Å
O ×4 at 0.5556 0.2519 0.5244; neighbours 1 S at 1.46 Å, 3 K at 2.81–3.32 Å
Volume 162.6 Å³ per formula unit, formation energy −1.591 eV/atom

### CeSe2
Space group P2_1/c (No. 14), 12 atoms in the conventional cell
Cell: a = 8.463 Å, b = 4.192 Å, c = 8.369 Å, β = 90.03 °
Ce ×4 at 0.7243 0.7773 0.3726; neighbours 9 Se at 2.98–3.25 Å
Se ×4 at 0.0022 0.6800 0.6167; neighbours 1 Se at 2.47 Å, 4 Ce at 3.01–3.25 Å
Se ×4 at 0.3667 0.7437 0.8751; neighbours 5 Ce at 2.98–3.17 Å
Volume 74.2 Å³ per formula unit, formation energy −1.965 eV/atom

### NiGd3GaSe7
Space group P6_3 (No. 173), 24 atoms in the conventional cell
Cell: a = 9.960 Å, c = 6.415 Å
Gd ×6 at 0.7851 0.6244 0.1786; neighbours 9 Se at 2.86–3.94 Å
Ga ×2 at 0.3333 0.6667 0.1006; neighbours 4 Se at 2.37–2.38 Å
Ni ×2 at 0.0000 0.0000 0.5008; neighbours 6 Se at 2.55–2.65 Å
Se ×6 at 0.9182 0.4784 0.4493; neighbours 1 Ga at 2.38 Å, 4 Gd at 2.91–3.87 Å
Se ×2 at 0.3333 0.6667 0.4696; neighbours 1 Ga at 2.37 Å, 3 Gd at 2.86 Å
Se ×6 at 0.7638 0.8959 0.2640; neighbours 2 Ni at 2.55–2.65 Å, 4 Gd at 2.87–3.94 Å
Volume 275.5 Å³ per formula unit, formation energy −1.559 eV/atom
Same arrangement of atoms: NiNd3GaSe7

### Ba2SrV2O8
Space group R3m (No. 160), 39 atoms in the conventional cell
Cell: a = 5.686 Å, c = 20.877 Å
Ba ×3 at 0.0000 0.0000 0.7956; neighbours 10 O at 2.57–2.89 Å
Ba ×3 at 0.0000 0.0000 0.9997; neighbours 12 O at 2.71–3.29 Å
Sr ×3 at 0.3333 0.6667 0.8716; neighbours 10 O at 2.52–2.89 Å
V ×3 at 0.6667 0.3333 0.7412; neighbours 4 O at 1.71 Å
V ×3 at 0.6667 0.3333 0.9246; neighbours 4 O at 1.69–1.71 Å
O ×3 at 0.3333 0.6667 0.9924; neighbours 1 V at 1.71 Å, 1 Sr at 2.52 Å, 3 Ba at 3.29 Å
O ×3 at 0.0000 0.0000 0.6724; neighbours 1 V at 1.69 Å, 4 Ba at 2.57–3.29 Å
O ×9 at 0.5034 0.4966 0.7701; neighbours 1 V at 1.72 Å, 1 Sr at 2.70 Å, 3 Ba at 2.74–2.89 Å
O ×9 at 0.8307 0.1693 0.8973; neighbours 1 V at 1.71 Å, 2 Ba at 2.70 Å, 2 Sr at 2.89 Å
Volume 194.8 Å³ per formula unit, formation energy −3.082 eV/atom

### Mo3FeAs4
Space group Pm (No. 6), 8 atoms in the conventional cell
Cell: a = 5.938 Å, b = 3.334 Å, c = 6.350 Å, β = 90.04 °
Fe ×1 at 0.5106 0.0000 0.3160; neighbours 6 As at 2.46–2.69 Å, 4 Mo at 2.91–3.09 Å, 2 Fe at 3.33 Å
Mo ×1 at 0.0102 0.0000 0.1846; neighbours 6 As at 2.49–2.61 Å, 4 Mo at 2.90–3.33 Å, 2 Fe at 3.08 Å
Mo ×1 at 0.4874 0.5000 0.6914; neighbours 6 As at 2.50–2.66 Å, 2 Fe at 2.91 Å, 4 Mo at 3.03–3.33 Å
Mo ×1 at 0.9939 0.5000 0.8119; neighbours 6 As at 2.55–2.68 Å, 6 Mo at 2.90–3.33 Å
____________
Back to the article.
Knuta's outfit is much more designed to catch attention than Elhiroth's. While Elhiroth's cloak all but conceals his form beneath, Knuta's hides very little about his overall shape.
Also notably different is the color scheme and choice of symbols on the attire. Knuta's purple, black, and silver distinguishes him from Elhiroth's simple red and gold. Also, while Elhiroth's clothing is adorned with a golden circular emblem, Knuta's displays a pair of silver, rigid v-like charms.
(Even Knuta's name is composed of sharper syllables, while Elhiroth's runs more smoothly.)
The biggest difference between the two characters, though, is not in their clothing but how their personalities shine through the drawings. While Elhiroth's expression is quiet and revealing very little emotion, Knuta sports a slight grin, his arms spread as he holds himself in a very confident and even arrogant manner.
These differences become very significant plot points as the story of Covenant unfolds. For now, though, I'd like to show you what I've done with these four drawings - utilizing a program I have just recently learned to use and already am beginning to love, Adobe Indesign, I created a poster featuring these two characters side-by-side for easy comparison.
And here it is!
To see these works in full quality, I would HIGHLY, HIGHLY encourage clicking on them to see the enlarged version. I was extra careful in the overall putting together of these drawings and I think it really shows.